Date: May 22 2022 10:00 PM Title: Chapter 17: New Faces, Both Good and Bad
Pasted in at this point: calculated results
+++
Geometry and vibrations (calculated, isolated molecules, Å, at the energy minimum)

OCCBCCl, C3H8BClO:

14
OCCBCCl C3H8BClO
O -1.7266 0.0420 1.3420
C -1.7594 -0.2007 -0.0628
C -0.4332 0.2816 -0.6055
B 0.7948 -0.4478 0.0097
C 2.2376 0.1489 0.0726
Cl 2.4786 1.7201 -0.7518
H -2.5501 -0.2607 1.7270
H -2.5959 0.3340 -0.5193
H -1.8837 -1.2694 -0.2603
H -0.3824 0.0917 -1.6875
H -0.3450 1.3646 -0.5017
H 0.6870 -1.5540 0.4508
H 2.5042 0.2919 1.1225
H 2.9742 -0.5422 -0.3356

Harmonic vibrations (cm^-1): 32, 80, 137, 170, 229, 297, 392, 520, 551, 606, 670, 865, 914, 950, 981, 1068, 1094, 1127, 1158, 1190, 1242, 1269, 1295, 1384, 1413, 1417, 1452, 1534, 2598, 2995, 3011, 3048, 3048, 3080, 3104, 3856
Zero-point energy: 292 kJ/mol
Entropy at 298.15 K (vibrations below 60 cm^-1 counted as 60): 371.8 J/(mol K)
Rotational constants (GHz): 6.629, 1.110, 1.066

OCCCBC(F)(F)F, C4H8BF3O:

17
OCCCBC(F)(F)F C4H8BF3O
O -0.2064 -2.0199 -1.6844
C 1.0189 -1.4303 -1.2675
C 0.6838 -0.1610 -0.5171
C -0.1653 -0.4403 0.7204
B -0.7517 0.7214 1.5444
C -0.8963 2.1977 0.9259
F -1.6090 3.0497 1.6773
F -1.4686 2.1986 -0.2935
F 0.3327 2.7452 0.7854
H -0.0134 -2.8338 -2.1502
H 1.6474 -1.1991 -2.1311
H 1.5699 -2.1156 -0.6148
H 0.1589 0.5142 -1.1923
H 1.6155 0.3305 -0.2328
H 0.3240 -1.1632 1.3788
H -1.0844 -0.9649 0.4010
H -1.1561 0.5710 2.6506

Harmonic vibrations (cm^-1): 28, 32, 105, 120, 155, 219, 226, 247, 282, 408, 504, 515, 524, 540, 678, 768, 799, 857, 920, 951, 1022, 1084, 1111, 1113, 1142, 1156, 1182, 1249, 1261, 1321, 1338, 1372, 1394, 1426, 1456, 1488, 1528, 2666, 2944, 3001, 3045, 3051, 3060, 3110, 3866
Zero-point energy: 331 kJ/mol
Entropy at 298.15 K (vibrations below 60 cm^-1 counted as 60): 421.1 J/(mol K)
Rotational constants (GHz): 3.507, 0.707, 0.706

OCCCBC(F)F, C4H9BF2O:

17
OCCCBC(F)F C4H9BF2O
O -0.8689 -2.5977 -0.2407
C -1.6161 -1.5060 -0.7645
C -0.6440 -0.3835 -1.0498
C 0.0436 0.1287 0.2107
B 1.2346 1.0908 0.0430
C 1.7621 1.9699 1.2634
F 1.5994 3.2926 0.9151
F 1.0498 1.7803 2.4161
H -1.4777 -3.2929 0.0098
H -2.1315 -1.8010 -1.6822
H -2.3665 -1.1745 -0.0399
H -1.1861 0.4282 -1.5383
H 0.1008 -0.7439 -1.7613
H -0.6764 0.5071 0.9416
H 0.5106 -0.7282 0.7293
H 1.8514 1.1977 -0.9710
H 2.8147 1.8323 1.5188

Harmonic vibrations (cm^-1): 17, 42, 79, 107, 158, 229, 260, 292, 340, 460, 500, 519, 576, 785, 819, 903, 946, 970, 1030, 1068, 1086, 1100, 1128, 1141, 1179, 1257, 1271, 1330, 1337, 1371, 1388, 1409, 1425, 1455, 1484, 1528, 2633, 2946, 3005, 3039, 3053, 3054, 3056, 3092, 3866
Zero-point energy: 351 kJ/mol
Entropy at 298.15 K (vibrations below 60 cm^-1 counted as 60): 412.4 J/(mol K)
Rotational constants (GHz): 4.953, 0.707, 0.661

OCCCBc1ccc(F)cc1, C9H12BFO:

24
OCCCBc1ccc(F)cc1 C9H12BFO
O 2.4158 -1.2620 -0.6070
C 2.4164 0.0944 -1.0412
C 2.6284 0.9767 0.1709
C 1.5262 0.8017 1.2305
B 0.1356 1.2776 0.6866
C -1.0455 0.3434 0.3499
C -0.9273 -1.0570 0.3939
C -1.9938 -1.8860 0.0762
C -3.1963 -1.2979 -0.2795
F -4.2331 -2.0915 -0.5842
C -3.3722 0.0739 -0.3385
C -2.2870 0.8818 -0.0288
H 2.3039 -1.8236 -1.3751
H 1.4623 0.3353 -1.5239
H 3.2160 0.2610 -1.7675
H 2.6662 2.0143 -0.1687
H 3.6018 0.7404 0.6030
H 1.7882 1.4271 2.0896
H 1.5327 -0.2330 1.5722
H -0.0190 2.4499 0.4833
H 0.0224 -1.4998 0.6607
H -1.9125 -2.9627 0.0983
H -4.3316 0.4788 -0.6245
H -2.3976 1.9571 -0.0762
+++
The article goes on here.
Hello, my fellow Readers, my Esteemed Author.
I enjoy seeing yet again another chapter of this story. I’m curious as to who might the Pandoras of Michael are inspired by. One character that comes to mind is Lora Croft, but the others are a mystery to me.
Good descriptions all around. Shame what happened to Michael, but I hope we get to see more of him and his partners. Interested to see what this young man’s personality is like.
Honestly, I thought we were going to see Miyabi here, given her actions in canon, but call me surprised.
I’m definitely with Satellizer on the danger of the three bullies. Something ain’t right about them, and I’m getting the vibe of the psychopath assassins sent by Chevalier to ‘deal’ with Gengo later in canon. Going to want to keep an eye on them. What is especially concerning is that the three were confident enough in either their strength, usefulness, ignorance of others, or a combination of the three to attempt something like this. Given their overall abilities, a Pandora’s body alone is classifiable as a lethal weapon from every conceivable angle, (ignoring their Volt Weapons, Volt Texture, and Pandora Mode) so Petty and her backup could reasonably be charged with Assault with a Deadly Weapon, along with the Intimidation with a Deadly Weapon/ Unlawful Use of Force. And if a fight actually broke out, and Michael was hurt, or worse killed in the crossfire regardless of who did it, there is a chance that (depending on the laws that govern West Genetics) the three could even be charged with some variation of Manslaughter or 3rd Degree Murder.
This raises some serious red flags, both about the nature of the Pandoran system and Chevalier ranks, and how well humanity is actually fairing against the Nova if people like Petty are allowed to remain in the system, given that over half of the world’s female population is capable of undergoing the transformation.
More importantly, we have our first overt display of supernatural ability! Was that merely as basic Accel, or perhaps a more advanced one, given that Kazuya wouldn’t have the ability to even perceive their movements right now? From what I remember, Illusion Turn is, in a practical sense, outright teleportation, and thus instant, but is an extremely rare High-End Skill even for Third Years. If a simple Accel that any Third Year can get her hands on can pull off what was shown, then wow. That would radically changed quite a few professions once Pandora start entering public sphere.
A thought just occurred to me. As mentioned above, 50% (at minimum) of the world can make the change but is this ALL women, or simply girls being born after the introduction of the Pandora system. Is it even possible to introduce Stigmata to an already adult woman and have her successfully become a Pandora?
That is all I can say for now. Curious to see what their next class will be, and who the next group of Pandora Transfers are.
Good Day.
Author's Response:
Once again, I'm a little taken back by how lengthy and detailed this review is (though certainly pleased that my story has kept your attention thus far). Here are some answers/explanations for your inquiries:
Regarding the new Pandoras I've inserted thus far (and their Limiter), there will be more about them in the next chapter. I don't want to give too much away, other than saying that this latest batch of Pandoras are basically video game characters that I've re-imagined and inserted into the Freezing universe. I'll leave on this one hint they all have in common: Ubisoft.
Sorry about there being no Miyabi. My mind twists and turns with what I plan to write about (usually on a whim), so I figured that I'd give her some quality character introduction on the next chapter, given how much I gave to these new characters.
You're definitely onto Petty and the other two. I basically decided to rehash their backgrounds so that they're students at West Genetics upon Kazuya's arrival. I'm still considering how big a role I'll have for them in the chapters to come (wanna leave myself some wiggle room on where to go with them).
On the matter of the new transfers, it'll still be a little bit until they show up (though I'll try to speed up time so that they show up sooner rather than later).
As to the broader questions, I'll confess that I've yet to set more detailed parameters as to how the world operates with Pandoras and Chevalier fit into the equation. For now, my supposition is largely thus (unless I elaborate with more detail in future chapters): Unless Pandoras are basically kept under lock and key by the apparatus of Chevalier and Genetics, then they're bound to interact as they do with the broader public from time to time (as shown here and there in the anime/manga). The only real difference here is their size, which I admit would probably have a lot of normal-sized people getting pretty nervous at the thought of living in a world with several amazons averaging between 10 and 12 feet in height. The general assumption I'm riding with is that most Pandora are generally good and law-abiding (with exceptions here and there embodied in those like Petty and her cohorts, of course).
I'll admit that you have me stymied on the topic of variations of Acceleration. I'll have to revisit the Freezing wiki to re-educate myself on the finer points and elaborate on that in future chapters. And as for compatibility of women who can become Pandora, I'll try to have something more conclusive elaborated on that as well, though it probably won't be for few chapters I confess. I'm still focused largely on character development and emotional connections between Kazuya and his harem (which isn't even at its full capacity yet...I know, I'm being greedy, but the title does have the words "Big Harem" in it, in my defense.
Hope that answers some questions, and looking forward to your own fanfiction whenever you're ready to put it out there for everyone to read.